5 Tips to Keep Your Ramadhan Spirit Going Strong
The blessed days of Ramadhan, and the celebratory days of Eid that followed it, have now passed. Decorations have been taken down, the remaining sweet treats have been consumed, and our Eid outfits have been washed and neatly stored away.

# Geometry and vibrations (calculated, gas phase, Å, at the energy minimum)

## O=C=C(CCCl)Oc1ccccc1, C10H9ClO2

22
C10H9ClO2
H -2.910 -0.578 -1.272
C -0.866 -0.148 -0.814
C 1.352 1.382 0.045
Cl -1.316 2.435 1.652
C 1.314 1.726 1.497
H -1.033 0.911 -0.688
O 1.521 0.052 -0.321
H -2.542 -3.009 -1.560
O 1.365 3.107 -1.746
C 0.011 1.369 2.194
C 0.623 -2.054 -0.802
C 1.364 2.296 -0.911
C -0.438 -2.884 -1.134
H -0.265 -3.943 -1.258
H 0.097 1.507 3.267
H 1.512 2.790 1.631
C 0.399 -0.690 -0.641
H 2.122 1.179 1.992
H 1.623 -2.440 -0.666
C -1.717 -2.360 -1.303
H -0.295 0.349 1.981
C -1.922 -0.997 -1.142

Harmonic vibrations (cm^-1): 28, 34, 54, 83, 113, 170, 192, 239, 320, 375, 401, 420, 468, 501, 516, 602, 620, 662, 689, 704, 760, 770, 839, 842, 910, 914, 966, 984, 1000, 1017, 1043, 1044, 1100, 1155, 1170, 1186, 1222, 1241, 1262, 1326, 1327, 1351, 1364, 1427, 1460, 1490, 1493, 1526, 1642, 1648, 2186, 3030, 3088, 3099, 3155, 3186, 3194, 3206, 3213, 3218
Zero-point energy: 104.7 kcal/mol
Entropy at 298.15 K (vibrations below 60 cm^-1 counted as 60): 462.6 J/(mol K)
Rotational constants (GHz): 0.966, 0.492, 0.414

## O=C=C(CCCl)c1ccncc1, C9H8ClNO

20
C9H8ClNO
H -1.892 -1.201 -1.485
C -0.258 1.292 1.555
C -0.227 -0.624 -0.224
H -0.611 -2.903 -2.701
H 1.679 -0.390 0.779
C -0.852 -1.366 -1.233
N 1.158 -2.605 -1.695
H 2.793 -2.119 -0.551
Cl -0.419 3.534 0.018
H 1.127 2.947 1.675
C 1.117 -0.911 0.018
C 1.750 -1.895 -0.735
H 0.378 0.684 2.203
C -0.131 -2.325 -1.921
O -3.354 0.772 0.115
C 0.596 2.377 0.919
H -1.000 1.763 2.199
C -0.937 0.399 0.547
C -2.224 0.605 0.309
H 1.307 1.966 0.207

Harmonic vibrations (cm^-1): 28, 59, 67, 116, 125, 176, 264, 320, 384, 398, 436, 467, 517, 584, 666, 679, 694, 714, 749, 825, 867, 912, 926, 975, 1003, 1006, 1034, 1064, 1096, 1119, 1186, 1234, 1249, 1251, 1293, 1331, 1363, 1368, 1417, 1453, 1484, 1491, 1535, 1597, 1642, 2175, 3042, 3089, 3102, 3154, 3169, 3170, 3186, 3201
Zero-point energy: 95.0 kcal/mol
Entropy at 298.15 K (vibrations below 60 cm^-1 counted as 60): 440.6 J/(mol K)
Rotational constants (GHz): 1.324, 0.506, 0.418

## O=C=C(CCF)Oc1ccccc1, C10H9FO2

22
C10H9FO2
H -2.979 2.702 0.984
C -2.333 -0.564 0.384
C -1.065 -0.450 -0.185
C -3.028 0.561 0.807
H 2.793 -1.372 1.762
H -2.771 -1.545 0.492
H 3.272 -1.183 -0.680
C 1.441 -0.555 -2.392
C 2.580 -0.494 -0.195
H 3.157 0.379 0.125
C -1.186 1.949 0.100
H -0.526 -1.329 -0.504
H 1.234 -0.553 1.504
O 0.749 1.047 -0.858
C 2.008 -1.162 1.037
F 1.432 -2.375 0.682
C -0.501 0.811 -0.315
H -4.010 0.461 1.246
O 1.352 -1.015 -3.457
C -2.448 1.819 0.660
H -0.718 2.915 -0.023
C 1.545 -0.047 -1.175

Harmonic vibrations (cm^-1): 34, 45, 58, 89, 125, 178, 204, 244, 347, 377, 409, 420, 481, 509, 526, 603, 620, 663, 704, 764, 771, 832, 842, 873, 914, 984, 989, 1000, 1017, 1043, 1054, 1100, 1102, 1170, 1185, 1210, 1238, 1262, 1284, 1326, 1352, 1362, 1416, 1432, 1460, 1491, 1522, 1527, 1641, 1648, 2186, 3034, 3065, 3094, 3123, 3186, 3194, 3206, 3213, 3219
Zero-point energy: 105.7 kcal/mol
Entropy at 298.15 K (vibrations below 60 cm^-1 counted as 60): 455.1 J/(mol K)
Rotational constants (GHz): 1.176, 0.550, 0.480

## O=C=C(CCO)[C@H]1CO1, C6H8O3

17
C6H8O3
H 0.591 -3.099 1.025
H -1.999 1.095 -0.462
C -0.316 1.822 0.654
C -0.345 -0.241 -0.773
O 0.706 -0.913 -2.916
H -0.656 1.307 1.558
C -0.294 -1.195 0.354
H -0.673 2.849 0.704
C 0.221 -0.593 -1.909
H 1.410 0.988 0.803
O 1.092 1.877 0.613
O 0.780 -1.003 1.309
C -0.913 1.146 -0.580
H -0.705 1.753 -1.460
C 0.779 -2.177 0.493

Some are now beset with the post-Ramadhan blues. Those moments where you miss the serenity of Ramadhan, and the silence that filled the night as you prostrated and called out to Him. The month flew by, but we did our best to pocket opportunities that pleased Him, and raised our rank in Jannah. Many try to keep up with their Ramadhan habits of increased Qur’an recitation and extra Ibadah, but in the hustle and bustle of our daily lives, it can feel extremely difficult to find the time.
Even if we feel we didn’t do enough this year, we live with a reassurance that next year we will strive harder, do more, be kinder and pray harder. However, the painful reality is that many did not make it to this Ramadhan. They too prepared for the blessed month, made promises to be better, but it was written that they would return to their Lord before Ramadhan approached. This is a poignant reminder that we should not delay our efforts to next Ramadhan, to the next Jumu’ah, to the next Dhul Hijjah, to another occasion which we are not guaranteed to live to witness.
The Salaf used to spend the six months after Ramadhan praying for the acceptance of their deeds in the month that passed and then the next six praying that they would live to see the next. The true sign of acceptance is that we remain steadfast upon those good deeds and more doors of goodness are opened for us.

[simulation data, not part of this page]
'''
## Calculated bond lengths and angles of O=C(Oc1nnsn1)c1nnc[nH]1 (gas phase, atoms numbered as in the SMILES, hydrogens last)

bond: length (Å)
O1=C2: 1.199
C2-O3: 1.357
O3-C4: 1.359
C4:N5: 1.362
N5:N6: 1.292
N6:S7: 1.658
S7:N8: 1.617
C2-C9: 1.465
C9:N10: 1.310
N10:N11: 1.372
N11:C12: 1.313
C12:N13: 1.353
N8:C4: 1.307
N13:C9: 1.359
C12-H14: 1.075
N13-H15: 1.005

angle: value (degrees)
O1-C2-O3: 124.6
O1-C2-C9: 123.5
O3-C2-C9: 111.9
C2-O3-C4: 114.7
O3-C4-N5: 119.3
O3-C4-N8: 121.5
N5-C4-N8: 119.2
C4-N5-N6: 110.2
N5-N6-S7: 109.1
N6-S7-N8: 96.7
S7-N8-C4: 104.8
C2-C9-N10: 128.9
C2-C9-N13: 120.3
N10-C9-N13: 110.8


Conformers (calculated, isolated molecules, atoms numbered as in the SMILES, hydrogens last, ±0.004 eV)

CP(C)CO/C=C\c1ccc(F)cc1:

conformer: shape | energy above the lowest (eV)
- 1: C1-P2-C4-O5 51°; P2-C4-O5-C6 180°; C4-O5-C6-C7 178°; C6-C7-C8-C9 3° | 0.000
- 2: C1-P2-C4-O5 54°; P2-C4-O5-C6 -99°; C4-O5-C6-C7 165°; C6-C7-C8-C9 -171° | 0.001
- 3: C1-P2-C4-O5 50°; P2-C4-O5-C6 -101°; C4-O5-C6-C7 162°; C6-C7-C8-C9 -170° | 0.001
- 4: C1-P2-C4-O5 48°; P2-C4-O5-C6 100°; C4-O5-C6-C7 -168°; C6-C7-C8-C9 -5° | 0.001

CP(C)CO/C=C/c1ccco1:

- 1: C1-P2-C4-O5 51°; P2-C4-O5-C6 -180°; C4-O5-C6-C7 0°; C6-C7-C8-C9 180° | 0.000
- 2: C1-P2-C4-O5 -172°; P2-C4-O5-C6 -179°; C4-O5-C6-C7 1°; C6-C7-C8-C9 -178° | 0.062
- 3: C1-P2-C4-O5 51°; P2-C4-O5-C6 180°; C4-O5-C6-C7 0°; C6-C7-C8-C9 0° | 0.062
- 4: C1-P2-C4-O5 -51°; P2-C4-O5-C6 -179°; C4-O5-C6-C7 173°; C6-C7-C8-C9 179° | 0.067
- 5: C1-P2-C4-O5 66°; P2-C4-O5-C6 79°; C4-O5-C6-C7 -3°; C6-C7-C8-C9 177° | 0.087

CP(C)CO/C=C\c1ccco1:

- 1: C1-P2-C4-O5 53°; P2-C4-O5-C6 -97°; C4-O5-C6-C7 166°; C6-C7-C8-C9 5° | 0.000
- 2: C1-P2-C4-O5 51°; P2-C4-O5-C6 180°; C4-O5-C6-C7 180°; C6-C7-C8-C9 0° | 0.000
- 3: C1-P2-C4-O5 69°; P2-C4-O5-C6 73°; C4-O5-C6-C7 -168°; C6-C7-C8-C9 -3° | 0.048
- 4: C1-P2-C4-O5 -177°; P2-C4-O5-C6 177°; C4-O5-C6-C7 174°; C6-C7-C8-C9 0° | 0.072

CS(=O)(=O)/C=C/OC[C@@H]1CO1:

- 1: C1-S2-C5-C6 -109°; C5-C6-O7-C8 1°; C6-O7-C8-C9 -179°; O7-C8-C9-C10 152° | 0.000
- 2: C1-S2-C5-C6 -111°; C5-C6-O7-C8 -1°; C6-O7-C8-C9 180°; O7-C8-C9-C10 -96° | 0.008
- 3: C1-S2-C5-C6 110°; C5-C6-O7-C8 -1°; C6-O7-C8-C9 -178°; O7-C8-C9-C10 -96° | 0.010
- 4: C1-S2-C5-C6 110°; C5-C6-O7-C8 -8°; C6-O7-C8-C9 91°; O7-C8-C9-C10 20° | 0.028
- 5: C1-S2-C5-C6 107°; C5-C6-O7-C8 172°; C6-O7-C8-C9 -79°; O7-C8-C9-C10 147° | 0.032

CS(=O)(=O)/C=C\OC[C@@H]1CO1:

- 1: C1-S2-C5-C6 65°; C5-C6-O7-C8 159°; C6-O7-C8-C9 -69°; O7-C8-C9-C10 152° | 0.000
- 2: C1-S2-C5-C6 -64°; C5-C6-O7-C8 -173°; C6-O7-C8-C9 -73°; O7-C8-C9-C10 151° | 0.016
- 3: C1-S2-C5-C6 62°; C5-C6-O7-C8 177°; C6-O7-C8-C9 82°; O7-C8-C9-C10 18° | 0.021
- 4: C1-S2-C5-C6 66°; C5-C6-O7-C8 144°; C6-O7-C8-C9 -78°; O7-C8-C9-C10 -83° | 0.057
- 5: C1-S2-C5-C6 -64°; C5-C6-O7-C8 -160°; C6-O7-C8-C9 -171°; O7-C8-C9-C10 -92° | 0.068

CS(=O)(=O)/C=C/OCCO:

- 1: C1-S2-C5-C6 111°; C5-C6-O7-C8 0°; C6-O7-C8-C9 179°; O7-C8-C9-O10 -64°; C8-C9-O10-H20 61° | 0.000
- 2: C1-S2-C5-C6 111°; C5-C6-O7-C8 0°; C6-O7-C8-C9 -179°; O7-C8-C9-O10 -178°; C8-C9-O10-H20 -176° | 0.080
- 3: C1-S2-C5-C6 112°; C5-C6-O7-C8 -171°; C6-O7-C8-C9 83°; O7-C8-C9-O10 62°; C8-C9-O10-H20 -59° | 0.089
- 4: C1-S2-C5-C6 114°; C5-C6-O7-C8 -6°; C6-O7-C8-C9 96°; O7-C8-C9-O10 -69°; C8-C9-O10-H20 70° | 0.096
'''

We have granted the opportunity to remain steadfast through the blessed month of Shawwal, the neighbouring month to Ramadhan. It’s a month in which we can strive to maintain our Ramadhan habits, and embed them in our daily lives.
“And worship your Lord until the certainty (death) comes to you). (Al-Hijr: 99)
To help you remain steadfast during Shawwal we have prepared 5 tips on how to keep your Ramadhan Spirit Going Strong
1. Pray for steadfastness and success
As believers, we aim to remain steadfast, and on the straight and narrow. Although we may stray, we pray that we get back on track and pleasing to our Lord.
On the authority of Abu Amr who said: I said: “O Messenger of Allah (saw), tell me something about Islam which I could not ask anyone about it save you”. He (saw) answered: “Say: I believe in Allah and then stand firm and steadfast.” (Sahih Muslim).
In Ramadhan, it often is easier to remain steadfast, and away from temptation and distraction, as we know it is a time in which the Shayateen are chained. However, striving to remain steadfast post Ramadhan can be difficult.
“So remain on the right course as you have been commanded, and do not be among those condemned to ruination.” (Qur’an, 12: 112)
If we want to be granted the ability and success in any matter, we should supplicate. In the same way, we should make du’a to remain steadfast, and to keep up our good habits from the holy month. There are specific supplications that should be part and parcel of our daily lives that can allow us to remain in a position of calling onto Him for steadfastness.
“Our Lord, Let not our hearts deviate after You have guided us and grant us from Yourself mercy. Indeed, You are the Bestower.” (Qur’an 3: 8)
In fact the most frequent supplication that the Prophet (saw) made was for istiqamah (steadfastness):
“O Changer of the hearts, make my heart firm upon Your religion.”
“O Allah! I ask You to grant me steadfastness and consistency in all my affairs and I ask You for the resolve to adhere to the path of guidance…”
Beside praying for steadfastness, we should contemplate on what actions or habits we have slipped back into or what can turn us away from steadfastness, and work hard to avoid those actions, or company that could steer you towards that.

2. Keep 6 fasts; get rewarded for 365
“Whoever fasts the month of Ramadan and then follows it with six days of fasting in the month of Shawwal, it will be as if he had fasted the year through.” (Muslim)
Fasting the six days of Shawwal is a Sunnah that comes with great reward. The Shawwal fasts do not need to kept consecutively; you can fast any 6 days of Shawwal, beside the first day, which is the day of Eid for which fasting is forbidden.
Fasting the six days of Shawwal also make up for any shortcomings in the obligatory Ramadhan fasts. Beside the spiritual benefits, it also has many health benefits including blood sugar management, prevention of diseases and supporting brain function.
By fasting the six of Shawwal, you can get into the habit of keeping additional fasts outside the month of Ramadhan, and implement the habit of fasting on the Sunnah days of Monday and Thursday or the three ‘white days’ of the month (the 13th, 14th and 15th of the Hijri month), when the moon is at its fullest, for which you can attain the reward of fasting the entire month.

3. Incorporate a good habit that you kept up in Ramadhan
It can be overwhelming when you implement several changes to your daily lifestyle, and it can be difficult to keep up. Therefore, in order to incorporate good habits from Ramadhan, take it slow and implement habits which are feasible, that can built into your schedule.
The recitation of the Quran should be a daily habit of every believer as it was sent down as a guidance to mankind. Try to read an ayah after every salah, or a page a day. By doing this daily, it will become a norm and easy to continue with.
Salatul Duha is an optional prayer, prayed between sunrise and Dhuhr. It is something that he (saw) never failed to perform. There are many virtues and rewards for offering this optional prayer and it is something we could quite easily incorporate into our lives.
The Prophet (saw) “Whoever regularly prays the two rakʿahs of Duha, his sins are forgiven even if they are like [the vastness of] the foam of the sea.” (at-Tirmidhi)
Whether it’s salatud-duha, 2 raka’at of the night prayer, or the 12 recommended prayers (sunan ar-rawatib) a day, try to develop a habit.
4. Keep on giving
In Ramadhan, following the example of the Prophet (saw), the ummah is at its most generous in its giving. People donate more regularly, especially on Friday and in the last ten days, hoping to catch the virtues of Laylatul-Qadr. It is a beautiful gesture of coming together, of feeding the fasting, clothing the poor, and sheltering the homeless. We dig deep as we feel closer and connected to Allah, and our hearts are softened to the plights of others.
Giving sadaqah has many benefits ranging from removing calamities to forgiveness of our sins. Although the reward of charity is multiplied in Ramadhan, we should continue the habit of giving post Ramadhan, even if it is a little amount each day.
The Messenger of Allah, peace and blessings be upon him, said, “Take up good deeds only as much as you are able, for the best deeds are those done regularly even if they are few.” (Ibn Majah)
By giving in charity throughout the year, you become accustomed to the habit, and it will be a part of your daily or weekly routine. It will not be difficult for you to give, and you will reap the rewards of it, both in this life and the hereafter.
Begin by giving in Shawwal by setting up a monthly donation to sustain our work. By giving just £1.17 a day – less than your daily coffee – or £35 a month we can ensure we can deliver the practical, financial and emotional support our beneficiaries require long term.
Ramadhan may have passed, but the opportunities to serve and to give sadaqah remain open.
“Give out of what We have provided for you, before death comes to one of you and he says, ‘My Lord, if You would only reprieve me for a little while, I would give in charity and become one of the righteous.’” (63:10)
Another way you can do this is with a HHUGS penny box. You can place it in your home, work place, prayer room or local community centre. Get your children, and loved ones involved in the act of giving and instill the values of helping others from young. You can order one here.
5. Continue to seek and implement beneficial knowledge
“Whoever takes a path in search of knowledge, Allah will cause him to walk in one of the paths to Paradise. Indeed, the angels will lower their wings in great pleasure with the one who seeks knowledge.” (Abu Dawud)
We are encouraged to ponder, reflect and learn about Islam and its teachings – and of course, then implement what we have learnt by translating it into action. This helps us draw closer, and understand the religion better. You are rewarded when you are seeking knowledge and your rank is raised in the sight of Allah.
During Ramadhan, many of us strive to learn and study more. You may have read more Islamic books, and listen to more lectures and podcasts as you try to substitute the entertainment you usually consume. However, we should aim to continue this habit, studying the Qur’an and tafseer, and reflect on the stories of the Prophets, their companions and the lessons we can learn from them.
In the month of Shawwal, you should continue the habit of seeking knowledge, to draw closer to Him. There are many topics which you can learn from which interests you ranging from the beauty of His creation, to the miracles within the Qur’an, to the brave stories of the companions. You can share these stories and lessons with your family, and make it a habit to discuss it with your loved ones daily.

Alongside seeking beneficial knowledge, it is vital to translate it into action. One of the ways you can kick start this, is by signing up for the paid recorded access for our Believer’s Shield Course, held in April with Ustadh Alomgir Ali and Ustadh Jamal Abdinasir. You will learn more the benefits and meanings of the morning and evening adhkar and how to implement them into your daily lives.
You can benefit from the recorded access at a time that suits you, and therefore can be beneficial to other members of your family and your friends, for which you will be rewarded of sharing beneficial knowledge!
A beneficial transition
The month of Shawwal is a gift to the believer’s post Ramadhan. It is a month in which we can transition and implement good habits into our daily lives which will make it easier for us to act upon and benefit from. It is important to take it one step at a time, and not to overwhelm yourself which actions you may not be able to keep up with.

[calculated results, not part of this article]
____________
Interaction energies, computed (isolated molecules, molecules kept rigid in the shapes that they have in contact, zero with the same shapes far apart, from a machine-learned potential, ±0.004 eV):

NC(=S)NC=O and ammonia, N, H···N:

| distance (Å) | energy (eV) |
| --- | --- |
| 1.49 | -0.208 |
| 1.69 | -0.431 |
| 1.89 | -0.481 |
| 2.09 | -0.453 |
| 2.29 | -0.397 |
| 2.59 | -0.305 |
| 2.89 | -0.226 |
| 3.39 | -0.135 |
| 3.89 | -0.082 |
| 4.89 | -0.035 |
| 5.89 | -0.018 |
| 7.89 | -0.006 |

hydrogen sulfide, S and furan, c1ccoc1, S···C:

| distance (Å) | energy (eV) |
| --- | --- |
| 3.39 | -0.053 |
| 3.59 | -0.106 |
| 3.79 | -0.118 |
| 3.99 | -0.111 |
| 4.19 | -0.097 |
| 4.49 | -0.075 |
| 4.79 | -0.056 |
| 5.29 | -0.033 |
| 5.79 | -0.021 |
| 6.79 | -0.009 |
| 7.79 | -0.004 |
| 9.79 | -0.001 |

C=C(S)C1CC1 and benzene, c1ccccc1, C···C:

| distance (Å) | energy (eV) |
| --- | --- |
| 3.29 | -0.065 |
| 3.49 | -0.134 |
| 3.69 | -0.149 |
| 3.89 | -0.140 |
| 4.09 | -0.123 |
| 4.39 | -0.094 |
| 4.69 | -0.071 |
| 5.19 | -0.043 |
| 5.69 | -0.027 |
| 6.69 | -0.011 |
| 7.69 | -0.006 |
| 9.69 | -0.002 |

O=C(Br)C[SiH3] and benzene, c1ccccc1, Br···C:

| distance (Å) | energy (eV) |
| --- | --- |
| 3.51 | -0.138 |
| 3.71 | -0.215 |
| 3.91 | -0.233 |
| 4.11 | -0.222 |
| 4.31 | -0.198 |
| 4.61 | -0.159 |
| 4.91 | -0.123 |
| 5.41 | -0.079 |
| 5.91 | -0.051 |
| 6.91 | -0.024 |
| 7.91 | -0.012 |
| 9.91 | -0.004 |

* * *

Reaction enthalpies from bond strengths (calculated, isolated molecules, 298.15 K, bond dissociation enthalpies in kJ/mol, from a machine-learned potential, ±2 kJ/mol)

C#CC1CCCC(CC)O1 + S -> CCS + C#CC1CCCCO1
Broken: C-C in C#CC1CCCC(CC)O1 370.5, S-H in S 380.5
Formed: C-S in CCS 310.7, C-H in C#CC1CCCCO1 404.8
ΔH = 751.0 - 715.5 = 35.5 kJ/mol

CS(=O)C1=NNCC1 + ClCl -> Cl + O=S(CCl)C1=NNCC1
Broken: H-C in CS(=O)C1=NNCC1 424.6, Cl-Cl in ClCl 242.0
Formed: H-Cl in Cl 431.1, C-Cl in O=S(CCl)C1=NNCC1 337.3
ΔH = 666.6 - 768.4 = -101.8 kJ/mol

CC(=O)c1cc(C(N)=O)cc(-c2ccccc2)c1 + ClCl -> NC(=O)c1cc(Cl)cc(-c2ccccc2)c1 + CC(=O)Cl
Broken: C-C in CC(=O)c1cc(C(N)=O)cc(-c2ccccc2)c1 411.7, Cl-Cl in ClCl 242.0
Formed: C-Cl in NC(=O)c1cc(Cl)cc(-c2ccccc2)c1 404.6, C-Cl in CC(=O)Cl 352.4
ΔH = 653.7 - 757.0 = -103.3 kJ/mol
____________

May Allah make Shawwal a beneficial month for you in which you remain steadfast upon the deeds of Ramadhan, and grow closer to Him. Ameen.